The Dual Challenge

In recent years, the landscape of both education and work has undergone significant transformations., especially with an odd balance of homeschooling with working from home. The rise of remote work and homeschooling has presented a unique set of challenges for parents striving to maintain a productive professional life while ensuring their children’s educational needs are met. The confluence of these two demanding roles can create a complex dynamic within the household, necessitating a careful balance to sustain both productivity and family harmony.

The global shift toward remote work, accelerated by recent global events, has led many parents to adopt homeschooling as a viable educational alternative. While this dual responsibility offers the flexibility to tailor work and school schedules, it also requires meticulous planning and disciplined execution. The quest to balance homeschooling with working from home demands a strategic approach to time management, role delineation, and the establishment of structured routines.

Parents must navigate the intricacies of their professional commitments while fostering an engaging and supportive learning environment for their children. The overlapping demands of work deadlines and educational milestones can be overwhelming without a clear strategy. This dual challenge underscores the importance of creating a harmonious balance that allows for the seamless integration of both roles, ensuring that neither work nor education is compromised.

Understanding the multifaceted nature of this balancing act is crucial for parents who are new to this dynamic or those seeking to optimize their existing routines. This blog post aims to provide actionable tips and insights to help parents effectively manage the dual responsibilities of homeschooling and working from home. By exploring practical strategies and real-world examples, we hope to empower parents to create a balanced, productive, and harmonious home environment.

Establishing a Structured Routine

Creating a daily schedule that accommodates both work and homeschooling activities is essential for maintaining balance and ensuring productivity. Establishing a structured routine can provide a sense of normalcy and predictability, which is crucial for children’s learning and parents’ efficiency. A well-thought-out routine helps in managing time effectively and reduces the stress associated with juggling multiple responsibilities.

Begin by mapping out your day, designating specific hours for work, homeschooling, and family time. Early mornings or late evenings, when children are likely to be less demanding, can be optimal for concentrated work tasks. Conversely, mid-mornings or afternoons might be better suited for homeschooling activities when children are more alert and engaged. Consistency is key; maintaining the same schedule daily fosters a habit and reduces the need for constant adjustments.

Incorporating breaks into the schedule is equally important. Short, regular breaks can help in preventing burnout for both parents and children. These breaks can be used for quick physical activities, snacks, or simply relaxing, ensuring everyone stays refreshed and focused. Additionally, allocate specific times for family activities, such as meals or leisure, to reinforce family bonds and provide a necessary respite from work and study routines.

The benefits of a consistent routine extend beyond time management. For children, a predictable schedule supports cognitive development and enhances their ability to concentrate. It provides a clear structure, making it easier for them to understand and anticipate what comes next, thus reducing anxiety and improving overall behavior. For parents, a structured routine can significantly enhance productivity by minimizing interruptions and allowing for dedicated periods of focused work.

Balancing homeschooling with working from home is undoubtedly challenging, but with a structured routine, it becomes manageable. By thoughtfully planning and adhering to a consistent schedule, parents can create a harmonious environment that supports both educational growth and professional obligations.

Creating a Dedicated Workspace

One of the pivotal aspects of successfully balancing homeschooling with working from home is the establishment of distinct workspaces for both parents and children. This segregation not only helps in minimizing distractions but also significantly enhances focus and productivity for all involved. A dedicated workspace provides a clear delineation between personal and professional realms, making it easier to transition between roles and responsibilities throughout the day.

When setting up a workspace for parents, it is essential to choose a quiet and comfortable area that is relatively free from household activities. An ergonomic chair and a well-organized desk with necessary office supplies can make a substantial difference in maintaining a productive work environment. Consider utilizing storage solutions such as shelves or drawers to keep documents, stationery, and other essentials neatly arranged and easily accessible. Ensuring that the workspace is well-lit and has minimal noise interference can further aid in concentration and efficiency.

For children, the creation of a dedicated homeschooling space is equally important. This area should be equipped with all the educational materials they need, such as textbooks, notebooks, and art supplies. A clutter-free desk or table, coupled with comfortable seating, can help children stay focused on their studies. Incorporating organizational tools like bins, folders, and labels can assist in keeping their learning environment orderly and conducive to education. Additionally, personalizing the space with educational posters or a daily schedule can make the area more engaging and appealing to young learners.

Ultimately, the goal of creating separate workspaces is to foster an environment that supports both professional and educational activities without unnecessary interruptions. By thoughtfully organizing and maintaining these areas, parents and children can experience a more harmonious and efficient daily routine, balancing the demands of work and school with greater ease.

Leveraging Technology and Educational Resources

In the modern digital age, technology presents numerous opportunities to ease the challenges of balancing homeschooling with working from home. By integrating various online tools and resources, parents can create an effective and engaging learning environment for their children while managing their own professional responsibilities.

Educational apps, such as Khan Academy and Duolingo, offer a wide range of subjects and interactive lessons that cater to different age groups and learning styles. These platforms provide structured curricula that can supplement homeschooling efforts, ensuring that children receive a comprehensive education. For younger children, apps like ABCmouse and PBS Kids are excellent choices, offering educational games and activities that make learning fun and interactive.

Virtual classrooms have become indispensable in today’s schooling landscape. Platforms like Google Classroom and Microsoft Teams enable seamless communication and collaboration between students and educators. These tools facilitate the organization of assignments, real-time feedback, and virtual meetings, which mimic the traditional classroom experience. Additionally, using video conferencing tools like Zoom can help maintain a sense of community and social interaction among peers, which is crucial for children’s development.

Productivity tools are equally important for parents juggling homeschooling and remote work. Applications like Trello and Asana can help organize tasks, set deadlines, and track progress, ensuring that both educational and professional responsibilities are met efficiently. Time management apps such as RescueTime can assist in monitoring screen time and maintaining a healthy balance between work and family life.

Furthermore, age-appropriate educational websites and learning platforms can significantly enhance the homeschooling experience. Websites like National Geographic Kids and NASA’s Education site offer a wealth of resources, including articles, videos, and interactive activities that spark curiosity and foster a love for learning. For older children, platforms like Coursera and edX provide access to courses from top universities, allowing them to explore advanced topics and develop new skills.

By leveraging these technological tools and educational resources, parents can create a dynamic and supportive learning environment at home. This approach not only enhances the quality of education but also allows for a more manageable and productive work-from-home experience.

Effective Time Management Strategies

Balancing homeschooling with working from home necessitates a robust time management strategy to ensure both responsibilities are met efficiently. One of the most effective methods is time blocking, which involves scheduling specific blocks of time for different tasks. For instance, you might allocate the morning hours for professional work while dedicating the afternoon to homeschooling activities. This clear segmentation helps in minimizing distractions and maintaining focus on the task at hand.

Prioritizing tasks is another critical component of effective time management. Start by listing all necessary tasks and then rank them based on urgency and importance. This approach, often referred to as the Eisenhower Matrix, helps in distinguishing between tasks that need immediate attention and those that can be scheduled for later. By focusing on high-priority tasks first, you can ensure that essential duties are completed without unnecessary stress.

Setting realistic goals is also vital for maintaining a balanced schedule. Break down larger tasks into smaller, more manageable chunks. For example, rather than setting a goal to complete an entire homeschooling curriculum in one go, divide it into daily or weekly lessons. This not only makes the task less daunting but also provides a sense of accomplishment as you complete each segment. Similarly, breaking down work projects into smaller tasks can help you manage your workload more effectively.

Utilizing tools such as planners, calendars, or digital apps can also enhance time management. These tools allow for visual representation of your schedule, making it easier to track progress and adjust plans as needed. Additionally, setting reminders and alarms can help you stay on track and ensure that no tasks are overlooked.

By implementing these time management strategies, parents can create a balanced and productive environment that accommodates both homeschooling and remote work. Efficiently managing time not only enhances productivity but also reduces stress, allowing for a more harmonious home life.

Encouraging Independent Learning

Fostering independent learning in children is a pivotal strategy for parents who are balancing homeschooling with working from home. Independent learning not only empowers children to take charge of their education but also allows parents to allocate more time to their professional responsibilities. By encouraging self-guided study, children develop critical thinking, problem-solving skills, and a sense of responsibility, all of which are invaluable for their personal growth.

One effective approach is to create a structured yet flexible learning environment. Establishing a consistent daily schedule helps children understand the importance of time management and sets clear expectations for their study hours. Within this framework, parents can integrate periods of independent study where children can work on projects, read, or explore subjects that interest them. This autonomy can stimulate their curiosity and motivation to learn.

Utilizing a variety of resources can also enhance independent learning. Online educational platforms, interactive apps, and virtual libraries are excellent tools that children can use to explore new topics independently. Parents should guide their children in how to effectively use these resources, teaching them to conduct research, seek answers, and evaluate information critically. This not only supports their learning but also equips them with valuable research skills.

Another key aspect is to encourage self-sufficiency in completing assignments and tasks. Parents can gradually increase the complexity and length of tasks to build their child’s confidence and competence in handling work independently. Providing positive reinforcement and constructive feedback helps children understand their progress and areas for improvement, fostering a growth mindset.

Finally, cultivating a supportive environment where children feel comfortable asking questions and seeking assistance when needed is crucial. While independent learning emphasizes self-reliance, knowing that guidance is readily available can provide children with the confidence to tackle challenges on their own.

By implementing these strategies, parents can effectively promote independent learning, allowing their children to thrive academically while managing their own work commitments more efficiently.

Maintaining open communication within the family is crucial when balancing the dual responsibilities of homeschooling and working from home. Clear and consistent dialogue ensures that everyone is aware of daily schedules, expectations, and potential disruptions, which can significantly reduce misunderstandings and conflicts. Establishing a routine of regular check-ins allows family members to discuss any issues, share updates, and adjust plans as necessary.

One effective strategy is to hold family meetings at the beginning of each week. During these meetings, parents and children can go over the upcoming week’s schedule, identify any potential conflicts, and brainstorm solutions. This collaborative approach fosters a sense of teamwork and ensures that everyone’s needs and responsibilities are acknowledged.

Daily check-ins can be just as valuable. Brief morning discussions can set the tone for the day, while evening reviews provide an opportunity to reflect on what worked well and what might need adjustment. These conversations don’t have to be formal or lengthy; even a few minutes can make a significant difference in maintaining harmony and understanding within the household.

Handling disruptions is another important aspect of open communication. Life is unpredictable, and despite the best-laid plans, unexpected events can and will occur. When disruptions happen, it’s essential to address them calmly and openly. Discuss the issue with your children and explain any necessary changes to the day’s schedule. Encourage them to voice their concerns or frustrations, and work together to find a new plan that accommodates everyone’s needs. This approach not only helps manage immediate disruptions but also teaches children valuable problem-solving and adaptability skills.

Flexibility is key in this dynamic environment. Plans may need to be adjusted regularly, and maintaining an open line of communication ensures that these changes are managed smoothly. By fostering a culture of openness and collaboration, parents can create a supportive and resilient family dynamic that balances the demands of homeschooling and working from home effectively.

Prioritizing Self-Care and Family Time

Balancing homeschooling with working from home can be a demanding endeavor, making it imperative for parents to prioritize their own well-being. Self-care is essential for maintaining the energy and mental clarity needed to juggle these dual roles effectively. Incorporating regular breaks into your daily routine allows for moments of relaxation and rejuvenation. Simple activities such as a short walk, a few minutes of meditation, or even listening to music can significantly reduce stress and improve focus.

Exercise is another critical component of self-care. Engaging in physical activities, whether it be a morning jog, yoga session, or a family bike ride, not only boosts physical health but also enhances emotional well-being. Exercise releases endorphins, which can help in managing stress and improving mood, thereby equipping parents with the resilience needed to face daily challenges.

Setting boundaries is equally important. Establishing clear distinctions between work hours, homeschooling, and personal time can prevent the blurring of roles that often leads to burnout. Communicate these boundaries with your family to ensure everyone respects and understands the necessity of dedicated time slots for various activities.

Quality family time is indispensable for fostering strong bonds and creating a supportive home environment. Engaging in activities that everyone enjoys, such as board games, cooking together, or family movie nights, can provide much-needed respite from the daily grind. These moments not only strengthen familial relationships but also create lasting memories, contributing to a harmonious household.

Incorporating these self-care practices and prioritizing family time will enable parents to manage the demands of homeschooling and working from home more effectively. By taking care of their own needs, parents are better equipped to support their children’s educational journey and maintain a balanced, fulfilling family life.

Let BTG Homeschoolers help you with this today. We are more than happy to help you balance this out.

Copy the lines further on from the one with "calculated (gas" on.

/*
# Reaction energies, calculated (gas phase, 298.15 K, ±2 to 4 kJ/mol)

| reaction | reaction enthalpy (kJ/mol) |
| --- | --- |
| CSc1cscc1C=O + CO ⇌ COC(O)c1cscc1SC | -47.5 |
| CSc1cscc1C=O + O ⇌ CSc1cscc1C(O)O | -26.5 |
| CSc1cscc1C=O + OO ⇌ CSc1cscc1C(=O)O + O | -363.8 |
| CSc1cscc1C=O + ClCl ⇌ CSc1c(C=O)csc1Cl + Cl | -106.0 |
| CSc1cscc1C=O + O[N+](=O)[O-] ⇌ CSc1csc([N+](=O)[O-])c1C=O + O | -90.7 |
| CSc1cscc1C=O + NO ⇌ CSc1cscc1C=NO + O | -58.1 |
| CSc1cscc1C=O + O[N+](=O)[O-] ⇌ CSc1c(C=O)csc1[N+](=O)[O-] + O | -95.8 |
| CSc1cscc1C=O + OO ⇌ CS(=O)c1cscc1C=O + O | -220.2 |
| CSCS(=O)(=O)NCC(=O)O + C ⇌ CCNS(=O)(=O)CSC + O=CO | 33.3 |
| CSCS(=O)(=O)NCC(=O)O ⇌ CNS(=O)(=O)CSC + O=C=O | -27.4 |
| CSCS(=O)(=O)NCC(=O)O + OO ⇌ CS(=O)CS(=O)(=O)NCC(=O)O + O | -217.0 |
| CSCS(=O)(=O)NCC(=O)O + ClCl ⇌ CSCS(=O)(=O)NC(Cl)C(=O)O + Cl | -94.1 |
| CSCS(=O)(=O)NCC(=O)O + ClCl ⇌ CSC(Cl)S(=O)(=O)NCC(=O)O + Cl | -97.4 |
| CSCS(=O)(=O)NCC(=O)O + CO ⇌ COC(=O)CNS(=O)(=O)CSC + O | -17.3 |
| CSCS(=O)(=O)NCC(=O)O + C ⇌ CC(=O)O + CNS(=O)(=O)CSC | 10.7 |
| CSCS(=O)(=O)NCC(=O)O + CN ⇌ CNC(=O)CNS(=O)(=O)CSC + O | -32.0 |
| N#Cc1ccc(C(O)CC=O)cc1 + NO ⇌ N#Cc1ccc(C(O)CC=NO)cc1 + O | -54.3 |
| N#Cc1ccc(C(O)CC=O)cc1 ⇌ N#Cc1ccc(C=CC=O)cc1 + O | 28.8 |
| N#Cc1ccc(C(O)CC=O)cc1 + OO ⇌ N#Cc1ccc(C(O)CC(=O)O)cc1 + O | -372.1 |
| N#Cc1ccc(C(O)CC=O)cc1 + O ⇌ NC(=O)c1ccc(C(O)CC=O)cc1 | -73.5 |
| N#Cc1ccc(C(O)CC=O)cc1 + CO ⇌ COC(O)CC(O)c1ccc(C#N)cc1 | -52.2 |
| N#Cc1ccc(C(O)CC=O)cc1 + C ⇌ CC(O)c1ccc(C#N)cc1 + CC=O | 15.1 |
| N#Cc1ccc(C(O)CC=O)cc1 + CN ⇌ CN=CCC(O)c1ccc(C#N)cc1 + O | -29.1 |
| N#Cc1ccc(C(O)CC=O)cc1 + C ⇌ CCC=O + N#Cc1ccc(CO)cc1 | 34.3 |
| CC(=O)NC1CCC(Br)C1 + ClCl ⇌ O=C(CCl)NC1CCC(Br)C1 + Cl | -112.3 |
| CC(=O)NC1CCC(Br)C1 ⇌ CC(=O)NC1C=CCC1 + Br | 70.5 |
| CC(=O)NC1CCC(Br)C1 + O ⇌ CC(=O)O + NC1CCC(Br)C1 | 26.9 |
| CC(=O)NC1CCC(Br)C1 + Cl ⇌ CC(=O)NC1CCC(Cl)C1 + Br | 8.8 |
| CC(=O)NC1CCC(Br)C1 ⇌ CC(=O)NC1CC=CC1 + Br | 70.7 |
| CC(=O)NC1CCC(Br)C1 + N ⇌ CC(=O)NC1CCC(N)C1 + Br | 14.4 |
| CC(=O)NC1CCC(Br)C1 + C ⇌ CC + O=CNC1CCC(Br)C1 | 37.7 |
| CC(=O)NC1CCC(Br)C1 + ClCl ⇌ CC(=O)NC1CC(Cl)C(Br)C1 + Cl | -125.0 |
| CC(N)S(C)(=O)=O + ClCl ⇌ CC(N)(Cl)S(C)(=O)=O + Cl | -123.3 |
| CC(N)S(C)(=O)=O + C ⇌ CC + CS(=O)(=O)CN | 27.3 |
| CC(N)S(C)(=O)=O + ClCl ⇌ CS(=O)(=O)C(N)CCl + Cl | -111.3 |
| CC(=O)Nc1cccc(C=CCC(C)C)c1 + [H][H] ⇌ CC(=O)Nc1cccc(CCCC(C)C)c1 | -105.1 |
| CC(=O)Nc1cccc(C=CCC(C)C)c1 + Cl ⇌ CC(=O)Nc1cccc(C(Cl)CCC(C)C)c1 | -47.9 |
| CC(=O)Nc1cccc(C=CCC(C)C)c1 + ClCl ⇌ CC(=O)Nc1cccc(C=CCC(C)C)c1Cl + Cl | -123.4 |
| CC(=O)Nc1cccc(C=CCC(C)C)c1 + ClCl ⇌ CC(=O)Nc1cccc(C=CCC(C)(C)Cl)c1 + Cl | -140.2 |
| CC(=O)Nc1cccc(C=CCC(C)C)c1 + C ⇌ CC + CCCC=Cc1cccc(NC(C)=O)c1 | 19.6 |
| CC(=O)Nc1cccc(C=CCC(C)C)c1 + ClCl ⇌ CC(C)CC=Cc1cccc(NC(=O)CCl)c1 + Cl | -113.5 |
| CC(=O)Nc1cccc(C=CCC(C)C)c1 + ClCl ⇌ CC(=O)Nc1cc(C=CCC(C)C)ccc1Cl + Cl | -126.5 |
| CN(C)c1cc(Cc2ccccc2)on1 + O[N+](=O)[O-] ⇌ CN(C)c1noc(Cc2ccccc2)c1[N+](=O)[O-] + O | -100.0 |
| CN(C)c1cc(Cc2ccccc2)on1 + ClCl ⇌ CN(C)c1cc(Cc2cccc(Cl)c2)on1 + Cl | -122.5 |
| CN(C)c1cc(Cc2ccccc2)on1 + ClCl ⇌ CN(CCl)c1cc(Cc2ccccc2)on1 + Cl | -136.8 |
| CN(C)c1cc(Cc2ccccc2)on1 + O[N+](=O)[O-] ⇌ CN(C)c1cc(Cc2cccc([N+](=O)[O-])c2)on1 + O | -125.6 |
| CN(C)c1cc(Cc2ccccc2)on1 + ClCl ⇌ CN(C)c1cc(C(Cl)c2ccccc2)on1 + Cl | -107.8 |
| CN(C)c1cc(Cc2ccccc2)on1 + ClCl ⇌ CN(C)c1cc(Cc2ccccc2Cl)on1 + Cl | -123.5 |
| CN(C)c1cc(Cc2ccccc2)on1 + C ⇌ Cc1cc(N(C)C)no1 + Cc1ccccc1 | 10.0 |
| CC(=O)NCC(=O)ON=CF + [H][H] ⇌ CC(=O)NCC(=O)ONCF | -90.7 |
*/

# Reaction energies, calculated (gas phase, 298.15 K, ±2 to 4 kJ/mol)

| reaction | reaction enthalpy (kJ/mol) |
| --- | --- |
| CSc1cscc1C=O + CO ⇌ COC(O)c1cscc1SC | -47.5 |
| CSc1cscc1C=O + O ⇌ CSc1cscc1C(O)O | -26.5 |
| CSc1cscc1C=O + OO ⇌ CSc1cscc1C(=O)O + O | -363.8 |
| CSc1cscc1C=O + ClCl ⇌ CSc1c(C=O)csc1Cl + Cl | -106.0 |
| CSc1cscc1C=O + O[N+](=O)[O-] ⇌ CSc1csc([N+](=O)[O-])c1C=O + O | -90.7 |
| CSc1cscc1C=O + NO ⇌ CSc1cscc1C=NO + O | -58.1 |
| CSc1cscc1C=O + O[N+](=O)[O-] ⇌ CSc1c(C=O)csc1[N+](=O)[O-] + O | -95.8 |
| CSc1cscc1C=O + OO ⇌ CS(=O)c1cscc1C=O + O | -220.2 |
| CSCS(=O)(=O)NCC(=O)O + C ⇌ CCNS(=O)(=O)CSC + O=CO | 33.3 |
| CSCS(=O)(=O)NCC(=O)O ⇌ CNS(=O)(=O)CSC + O=C=O | -27.4 |
| CSCS(=O)(=O)NCC(=O)O + OO ⇌ CS(=O)CS(=O)(=O)NCC(=O)O + O | -217.0 |
| CSCS(=O)(=O)NCC(=O)O + ClCl ⇌ CSCS(=O)(=O)NC(Cl)C(=O)O + Cl | -94.1 |
| CSCS(=O)(=O)NCC(=O)O + ClCl ⇌ CSC(Cl)S(=O)(=O)NCC(=O)O + Cl | -97.4 |
| CSCS(=O)(=O)NCC(=O)O + CO ⇌ COC(=O)CNS(=O)(=O)CSC + O | -17.3 |
| CSCS(=O)(=O)NCC(=O)O + C ⇌ CC(=O)O + CNS(=O)(=O)CSC | 10.7 |
| CSCS(=O)(=O)NCC(=O)O + CN ⇌ CNC(=O)CNS(=O)(=O)CSC + O | -32.0 |
| N#Cc1ccc(C(O)CC=O)cc1 + NO ⇌ N#Cc1ccc(C(O)CC=NO)cc1 + O | -54.3 |
| N#Cc1ccc(C(O)CC=O)cc1 ⇌ N#Cc1ccc(C=CC=O)cc1 + O | 28.8 |
| N#Cc1ccc(C(O)CC=O)cc1 + OO ⇌ N#Cc1ccc(C(O)CC(=O)O)cc1 + O | -372.1 |
| N#Cc1ccc(C(O)CC=O)cc1 + O ⇌ NC(=O)c1ccc(C(O)CC=O)cc1 | -73.5 |
| N#Cc1ccc(C(O)CC=O)cc1 + CO ⇌ COC(O)CC(O)c1ccc(C#N)cc1 | -52.2 |
| N#Cc1ccc(C(O)CC=O)cc1 + C ⇌ CC(O)c1ccc(C#N)cc1 + CC=O | 15.1 |
| N#Cc1ccc(C(O)CC=O)cc1 + CN ⇌ CN=CCC(O)c1ccc(C#N)cc1 + O | -29.1 |
| N#Cc1ccc(C(O)CC=O)cc1 + C ⇌ CCC=O + N#Cc1ccc(CO)cc1 | 34.3 |
| CC(=O)NC1CCC(Br)C1 + ClCl ⇌ O=C(CCl)NC1CCC(Br)C1 + Cl | -112.3 |
| CC(=O)NC1CCC(Br)C1 ⇌ CC(=O)NC1C=CCC1 + Br | 70.5 |
| CC(=O)NC1CCC(Br)C1 + O ⇌ CC(=O)O + NC1CCC(Br)C1 | 26.9 |
| CC(=O)NC1CCC(Br)C1 + Cl ⇌ CC(=O)NC1CCC(Cl)C1 + Br | 8.8 |
| CC(=O)NC1CCC(Br)C1 ⇌ CC(=O)NC1CC=CC1 + Br | 70.7 |
| CC(=O)NC1CCC(Br)C1 + N ⇌ CC(=O)NC1CCC(N)C1 + Br | 14.4 |
| CC(=O)NC1CCC(Br)C1 + C ⇌ CC + O=CNC1CCC(Br)C1 | 37.7 |
| CC(=O)NC1CCC(Br)C1 + ClCl ⇌ CC(=O)NC1CC(Cl)C(Br)C1 + Cl | -125.0 |
| CC(N)S(C)(=O)=O + ClCl ⇌ CC(N)(Cl)S(C)(=O)=O + Cl | -123.3 |
| CC(N)S(C)(=O)=O + C ⇌ CC + CS(=O)(=O)CN | 27.3 |
| CC(N)S(C)(=O)=O + ClCl ⇌ CS(=O)(=O)C(N)CCl + Cl | -111.3 |
| CC(=O)Nc1cccc(C=CCC(C)C)c1 + [H][H] ⇌ CC(=O)Nc1cccc(CCCC(C)C)c1 | -105.1 |
| CC(=O)Nc1cccc(C=CCC(C)C)c1 + Cl ⇌ CC(=O)Nc1cccc(C(Cl)CCC(C)C)c1 | -47.9 |
| CC(=O)Nc1cccc(C=CCC(C)C)c1 + ClCl ⇌ CC(=O)Nc1cccc(C=CCC(C)C)c1Cl + Cl | -123.4 |
| CC(=O)Nc1cccc(C=CCC(C)C)c1 + ClCl ⇌ CC(=O)Nc1cccc(C=CCC(C)(C)Cl)c1 + Cl | -140.2 |
| CC(=O)Nc1cccc(C=CCC(C)C)c1 + C ⇌ CC + CCCC=Cc1cccc(NC(C)=O)c1 | 19.6 |
| CC(=O)Nc1cccc(C=CCC(C)C)c1 + ClCl ⇌ CC(C)CC=Cc1cccc(NC(=O)CCl)c1 + Cl | -113.5 |
| CC(=O)Nc1cccc(C=CCC(C)C)c1 + ClCl ⇌ CC(=O)Nc1cc(C=CCC(C)C)ccc1Cl + Cl | -126.5 |
| CN(C)c1cc(Cc2ccccc2)on1 + O[N+](=O)[O-] ⇌ CN(C)c1noc(Cc2ccccc2)c1[N+](=O)[O-] + O | -100.0 |
| CN(C)c1cc(Cc2ccccc2)on1 + ClCl ⇌ CN(C)c1cc(Cc2cccc(Cl)c2)on1 + Cl | -122.5 |
| CN(C)c1cc(Cc2ccccc2)on1 + ClCl ⇌ CN(CCl)c1cc(Cc2ccccc2)on1 + Cl | -136.8 |
| CN(C)c1cc(Cc2ccccc2)on1 + O[N+](=O)[O-] ⇌ CN(C)c1cc(Cc2cccc([N+](=O)[O-])c2)on1 + O | -125.6 |
| CN(C)c1cc(Cc2ccccc2)on1 + ClCl ⇌ CN(C)c1cc(C(Cl)c2ccccc2)on1 + Cl | -107.8 |
| CN(C)c1cc(Cc2ccccc2)on1 + ClCl ⇌ CN(C)c1cc(Cc2ccccc2Cl)on1 + Cl | -123.5 |
| CN(C)c1cc(Cc2ccccc2)on1 + C ⇌ Cc1cc(N(C)C)no1 + Cc1ccccc1 | 10.0 |
| CC(=O)NCC(=O)ON=CF + [H][H] ⇌ CC(=O)NCC(=O)ONCF | -90.7 |